I try to tell myself that if I'd only seen this film before reading Footfall, I would have enjoyed it more. In hindsight, it's obvious that one should never try to absorb hard science fiction by the likes of Larry Niven and Hollywood sci-fi in the same week. And it was intended to be summer blockbuster fare from the get-go: fancy special effects, an extensive and expensive cast list, and the Americans save the world in the end.

I don't think it really matters, though. I still hate this movie, and I don't hate it less each time I watch it.

Perhaps I just need to look at it from a different angle, though. When you get right down to it, Independence Day (affectionately known as ID4 to the movie's marketing agency, which is odd since "four" doesn't actually appear in the title anywhere) is just an up-to-date b-movie. And it deserves to be viewed as such. But darn it, there are so many people out there who think this was just the best thing to hit the screens in 1996 that I need to give it its due.

So let's start with the fundamentals:

The Plot

Like I said, Independence Day is just a 1950s b-movie updated with modern special effects and a few more pop culture references. This means that the plot requires only a few basic elements:

  • The aliens need to be ugly and, therefore, evil.
  • Their goal must require the complete destruction of Earth, or at the very least all human life on it.
  • The aliens must be utterly destroyed at the end, either by human opponents or, failing that, their own incompetence.
  • No more than two humans, always males, must be responsible for triggering the destruction of the entire alien armada.
  • The humans' heroics must win them the admiration of the beautiful girl(s) he (they) have been pursuing since the beginning of the movie, if not longer.

-- simulation data --
<<<
Calculated reaction thermochemistry (gas phase, 298.15 K, ±0.5 to 1.1 kcal/mol)

reaction: type; ΔH (kcal/mol)
- C#CCNCCN + ClCl (chlorine) = C#CCNC(Cl)CN + Cl (hydrogen chloride): chlorination of a saturated carbon; -35.3
- C#CCNCCN + [H][H] (hydrogen) = C=CCNCCN: hydrogenation of the C#C bond to C=C; -40.0
- Cc1cc2ccc(S)cc2o1 + ClCl (chlorine) = Sc1ccc2cc(CCl)oc2c1 + Cl (hydrogen chloride): chlorination of a saturated carbon; -25.1
- Cc1cc2ccc(S)cc2o1 + O[N+](=O)[O-] (nitric acid) = Cc1cc2ccc(S)c([N+](=O)[O-])c2o1 + O (water): nitration of the aromatic ring with nitric acid; -24.0
- CCCNCS + ClCl (chlorine) = CCC(Cl)NCS + Cl (hydrogen chloride): chlorination of a saturated carbon; -35.1
- CCCNCS + C (methane) = CCC (propane) + CNCS: exchange of groups with methane; 4.4
- COC(=O)c1ccc(N(C)C)o1 + O (water) = CN(C)c1ccc(C(=O)O)o1 + CO (methanol): hydrolysis of the C(=O)-O bond; 4.6
- COC(=O)c1ccc(N(C)C)o1 + O[N+](=O)[O-] (nitric acid) = COC(=O)c1oc(N(C)C)cc1[N+](=O)[O-] + O (water): nitration of the aromatic ring with nitric acid; -21.5
- C#CC(C)CCC(C)C + C (methane) = C#CCC (ethylacetylene) + CCCC(C)C: exchange of groups with methane; 4.3
- C#CC(C)CCC(C)C + ClCl (chlorine) = C#CC(C)C(Cl)CC(C)C + Cl (hydrogen chloride): chlorination of a saturated carbon; -30.9
- CC(=O)OCOC(=O)C(O)Cl = CC(=O)OCOC(=O)C(=O)Cl + [H][H] (hydrogen): loss of hydrogen from the alcohol; 20.7
- CC(=O)OCOC(=O)C(O)Cl + C (methane) = CC (ethane) + O=COCOC(=O)C(O)Cl: exchange of groups with methane; 10.6
- O=C(Cc1ccc([N+](=O)[O-])cc1)C(O)CO + NO (hydroxylamine) = O=[N+]([O-])c1ccc(CC(=NO)C(O)CO)cc1 + O (water): oxime formation; -10.8
- O=C(Cc1ccc([N+](=O)[O-])cc1)C(O)CO + C (methane) = CCO (ethanol) + O=C(CO)Cc1ccc([N+](=O)[O-])cc1: exchange of groups with methane; 7.9
- CC(=O)C(CF)CC=O + NO (hydroxylamine) = CC(=O)C(CF)CC=NO + O (water): oxime formation; -10.9
- CC(=O)C(CF)CC=O + ClCl (chlorine) = O=CCC(CF)C(=O)CCl + Cl (hydrogen chloride): chlorination of a saturated carbon; -24.5
- COC(=O)c1cc(CO)[nH]n1 + ClCl (chlorine) = O=C(OCCl)c1cc(CO)[nH]n1 + Cl (hydrogen chloride): chlorination of a saturated carbon; -28.2
- COC(=O)c1cc(CO)[nH]n1 + O (water) = CO (methanol) + O=C(O)c1cc(CO)[nH]n1: hydrolysis of the C(=O)-O bond; 4.0
- COCCC(=S)N(C)C + C (methane) = CC(=S)N(C)C + CCOC: exchange of groups with methane; 3.2
- COCCC(=S)N(C)C + ClCl (chlorine) = CN(C)C(=S)CCOCCl + Cl (hydrogen chloride): chlorination of a saturated carbon; -32.3
- CC(=O)Nc1cc(C)cc(C(C)C)c1 + O (water) = CC(=O)O (acetic acid) + Cc1cc(N)cc(C(C)C)c1: hydrolysis of the C(=O)-N bond; 1.8
- CC(=O)Nc1cc(C)cc(C(C)C)c1 + C (methane) = CC(=O)Nc1cc(C)cc(C)c1 + CCC (propane): exchange of groups with methane; 4.1
- CC(S)P(CC=O)c1ccc(S(N)(=O)=O)cc1C=NO + C (methane) = CC (ethane) + NS(=O)(=O)c1ccc(P(CS)CC=O)c(C=NO)c1: exchange of groups with methane; 4.5
- CC(S)P(CC=O)c1ccc(S(N)(=O)=O)cc1C=NO + NO (hydroxylamine) = CC(S)P(CC=NO)c1ccc(S(N)(=O)=O)cc1C=NO + O (water): oxime formation; -10.0
>>>
-- end --

Independence Day covers all these points admirably, and throws in a few more "classic" plot points for good measure. To wit: the aliens travel in flying saucers with no visible means of propulsion; the U.S. President is a former military jet pilot who just has to lead the final battle from inside a cockpit; the heroes are men who have been denied their dreams for years only to be given the chance to fulfill them in battle with the aliens; and one character is given the chance to redeem past failures by defeating the aliens as a martyr.

Corny to the last. There's not a single remotely original device in the plot, except for the strategy of shoehorning them all into a single movie and naming it after America's number one patriotic holiday to give it an added 'oomph' in the audience's collective unconscious.

With this in mind, one would hope for redemption in the next most likely place:

The Characters

No friggin' chance. The core cast is a collection of well-known and sort-of-well-known actors and actresses from across Hollywood: Will Smith, Jeff Goldblum, Bill Pullman, Judd Hirsch, Randy Quaid, Harvey Fierstein, Brent Spiner, Vivica Fox, Mary McDonnell. No one remembers the names of the characters they play, partly because there's too many to keep track of, but mostly because they're all so two-dimensional it doesn't justify the use of the viewer's otherwise valuable brain cells. Will Smith plays the young but capable fighter pilot who wants to be an astronaut, and (surprise!) finally gets to be one. Jeff Goldblum is the quirky programmer who just wants to enjoy what he does for a living, and saves the world because of it. Bill Pullman is the President who prefers to lead from the trenches and has more in common with the everyman than his fellow politicians. Randy Quaid is the father who was captured by aliens years ago and nobody believed... until now. Vivica Fox is Will Smith's stripper fiancee who only does what she does to support her baby boy.

You see the problem yet? Every last one of them is a variation on the guy or girl who everybody made fun of or disregarded until, one fateful day, an alien attack turned the whole world upside-down and gave these castoffs a chance to be heroes. They're all the same damn character! And it's a character we've all seen a thousand times, a hundred apiece for every last one of these boring shells of personality, except without any actual development.

Which leaves us one more refuge for the intelligent, reasoning viewer:

The Science

Yes, I saved the worst for last. This is because I honestly didn't know where to begin. When people attack the logic holes in this story, they usually start with Jeff Goldblum using an Apple Powerbook to upload a computer virus to the alien spaceship's computer. This is a fallacy, first because it's not a plot hole -- the scientists in Area 51 have had that ship for forty years, more than enough time to develop a few APIs for its computer -- and second because there are so, so many bigger holes to aim at.

Like the way the shadow of the ship is located below the viewer in the opening sequence while the Earth's shadow is off to the left, for starters. Or the way they managed to remain completely invisible to an entire planet full of telescopes until they were inside the moon's orbit. Or the way the saucers are able to levitate over major metropolitan centers without any propulsion or energy-related side effects, just good old-fashioned antigravity. Or the way they can take over Earth-built communications satellites without spending a second to decipher their systems. Or the fact that they use enormous energy beams to destroy buildings with spectacular explosions, presumably by transmuting anything it touches into TNT, since no other energy beam known to man can make stuff blow up on contact like that. Or the way the alien mothership launches the destroyer saucers, and the saucers launch the fighters, but the fighters are able to enter orbit all by themselves and dock with the mothership. Or the way the mothership computer lets just anybody piloting a fighter gain access to their computer network without so much as a password prompt.

Or -- this is Footfall talking -- why the aliens bother to come down to the cities at all when they clearly have the technology to do the job from orbit, no fighters, no chance of retaliation, just point and shoot. Blam, everybody gone.

Nope. Wouldn't be sporting of them that way. Gotta give the humans every possible chance to fight back, even if it requires bending the laws of physics and logic to the breaking point.

I mean, really. Aren't death rays just a little too retro for this day and age?

The Special Effects

Obviously, this is the only point where the movie shines, because that's the only point it was meant to. Independence Day deliberately went the route of miniature model spaceships, buildings and fighter jets when every other movie was using cutting-edge CGI. They used every last trick Hollywood had learned since Star Wars and then some to make the ship-to-ship and destroyer-to-building sequences as believable as possible. The alien craft are extravagantly detailed in the way only Star Trek: The Next Generation audiences have come to expect. The sound effects are loud, solid, and perfect. When everything starts blowing up, you know without a doubt that everything is blowing up, and blowing up good.

It's summertime eye candy from start to finish, and a lot of fun to watch. That's a good thing, because the effects are the only thing distracting you from the rest of it, and therefore the only thing that make the movie tolerable. In fact, most people still haven't noticed what's missing.

Which is a shame. Because that only encourages Hollywood to try it again.